Copy the lines further on from the one with "(computed, ±0.07" on.

'''
# Crystal structure (computed, ±0.07 eV per atom)

Pa3As4
Space group I-43d (No. 220), 28 atoms in the conventional cell
Cell: a = 8.506 Å
Pa ×12 at 0.7500 0.3750 0.5000; neighbours 8 As at 2.91–2.98 Å, 12 Pa at 3.98–4.76 Å
As ×16 at 0.5791 0.0791 0.4209; neighbours 6 Pa at 2.91–2.98 Å
Volume 153.9 Å³ per formula unit, formation energy -8.96 eV per formula unit
'''

# Crystal structure (computed, ±0.07 eV per atom)

Pa3As4
Space group I-43d (No. 220), 28 atoms in the conventional cell
Cell: a = 8.506 Å
Pa ×12 at 0.7500 0.3750 0.5000; neighbours 8 As at 2.91–2.98 Å, 12 Pa at 3.98–4.76 Å
As ×16 at 0.5791 0.0791 0.4209; neighbours 6 Pa at 2.91–2.98 Å
Volume 153.9 Å³ per formula unit, formation energy -8.96 eV per formula unit